HELP: Got my natural hair high-lighted and it's not the same !!!


New Member
Hi Ladies,

I need your help. I recently got my natural hair high-lighted. While I love the new color, I must say that my hair has changed. It seems more wirey than usual. Detangling is sooo frustrating and I’m losing more hair than I’m used to.

I deep conditioned with Organic Root Stimulator Olive Oil Conditioner for about 45 mins under a heat cap and that didn’t do much for my hair. I did an ACV rinse and that helped, but my hair isn’t what it used to be.:nono:

What am I doing wrong? Do I need to change my regimen? PLEASE HELP.

P.S I tried to do a search on the Forum, but the new search option doesn’t provide me relevant
I think you're probably going to have to up your moisture since you've colored.
That's what happened to me at least. I'm sure more folks will chime in.
Welcome :)
According to naturals who got part of their hair permanently colored (Nikkimae and BlackMasterPiece), they said they had to definitely up the moisture factor, since the colored hair would be more susceptible to dryness and breakage. BMP also mentioned doing protein treatments more frequently. I can see why since coloring will force your cuticles to open, so it'll be generally weaker and prone to those things mentioned, than it was before. You just have to baby them a bit more. If your hair isn't feeling soft after almost an hour of DCing, then you might want to try DCing overnight. Maybe you need to moisturize a bit more frequently during the week. But more importantly, "listen" to your hair and make the appropriate judgment calls. Good luck! :)
It sounds like your cuticles are still lifted (which needs to happen after dying hair).

(a table of results from elsewhere)
~~~
Crystal structure (computed, from a machine-learned potential, ±3 kJ/mol per atom)

Na7MgSbO6
Space group P1 (No. 1), 15 atoms in the conventional cell
Cell: a = 5.837 Å, b = 6.076 Å, c = 6.924 Å, α = 89.85 °, β = 76.30 °, γ = 67.89 °
Na ×1; neighbours 4 O at 2.27–2.90 Å
Na ×1; neighbours 3 O at 2.21–2.29 Å
Na ×1; neighbours 4 O at 2.22–2.54 Å
Na ×1; neighbours 5 O at 2.40–2.64 Å
Na ×1; neighbours 4 O at 2.26–2.35 Å
Na ×1; neighbours 5 O at 2.30–2.62 Å
Na ×1; neighbours 5 O at 2.37–2.65 Å
Mg ×1; neighbours 4 O at 1.93–2.13 Å
Sb ×1; neighbours 3 O at 1.94–1.98 Å
O ×1; neighbours 1 Mg at 1.95 Å, 5 Na at 2.26–2.65 Å
O ×1; neighbours 1 Mg at 1.97 Å, 5 Na at 2.29–2.45 Å
O ×1; neighbours 1 Sb at 1.96 Å, 5 Na at 2.22–2.62 Å
O ×1; neighbours 1 Mg at 1.93 Å, 6 Na at 2.21–2.90 Å
O ×1; neighbours 1 Sb at 1.98 Å, 1 Mg at 2.13 Å, 4 Na at 2.42–2.50 Å
O ×1; neighbours 1 Sb at 1.94 Å, 5 Na at 2.27–2.54 Å
Volume 220.0 Å³ per formula unit, formation energy -2468 kJ/mol

---

Crystal structures (±0.7 kcal/mol per atom)

### Cr2Ti3NbP6O24
Space group P1 (No. 1), 36 atoms in the conventional cell
Cell: a = 8.430 Å, b = 8.437 Å, c = 8.662 Å, α = 118.79 °, β = 91.39 °, γ = 118.55 °
Ti ×1 at 0.1402 0.7137 0.8579; neighbours 6 O at 1.96–2.10 Å
Ti ×1 at 0.3562 0.2919 0.6472; neighbours 6 O at 1.87–2.09 Å
Ti ×1 at 0.6451 0.7125 0.3559; neighbours 6 O at 1.95–2.11 Å
Nb ×1 at 0.8585 0.2866 0.1422; neighbours 6 O at 1.98–2.14 Å
Cr ×1 at 0.0011 0.9951 0.9961; neighbours 6 O at 2.09–2.41 Å
Cr ×1 at 0.5024 0.9972 0.4993; neighbours 6 O at 2.11–2.38 Å
P ×1 at 0.4468 0.2096 0.9580; neighbours 4 O at 1.50–1.54 Å
P ×1 at 0.7415 0.4844 0.5392; neighbours 4 O at 1.50–1.56 Å
P ×1 at 0.9556 0.2075 0.7481; neighbours 4 O at 1.50–1.56 Å
P ×1 at 0.2546 0.5174 0.4682; neighbours 4 O at 1.50–1.54 Å
P ×1 at 0.5460 0.7874 0.0353; neighbours 4 O at 1.50–1.56 Å
P ×1 at 0.0512 0.8045 0.2567; neighbours 4 O at 1.50–1.55 Å
O ×1 at 0.4999 0.5654 0.8735; neighbours 1 P at 1.54 Å, 1 Ti at 1.87 Å
O ×1 at 0.1183 0.1917 0.6827; neighbours 1 P at 1.54 Å, 1 Ti at 1.87 Å
O ×1 at 0.2533 0.0325 0.9419; neighbours 1 P at 1.54 Å, 1 Ti at 2.07 Å, 1 Cr at 2.09 Å
O ×1 at 0.3189 0.3968 0.5126; neighbours 1 P at 1.54 Å, 1 Ti at 1.87 Å
O ×1 at 0.6072 0.1775 0.9899; neighbours 1 P at 1.54 Å, 1 Nb at 1.98 Å
O ×1 at 0.4295 0.1800 0.7676; neighbours 1 P at 1.54 Å, 1 Ti at 1.96 Å, 1 Cr at 2.38 Å
O ×1 at 0.9020 0.6569 0.7262; neighbours 1 P at 1.52 Å, 1 Ti at 2.00 Å, 1 Cr at 2.35 Å
O ×1 at 0.5824 0.3055 0.5587; neighbours 1 P at 1.56 Å, 1 Ti at 2.05 Å, 1 Cr at 2.12 Å
O ×1 at 0.9935 0.4278 0.8215; neighbours 1 P at 1.50 Å, 1 Ti at 1.96 Å
O ×1 at 0.2465 0.9756 0.4163; neighbours 1 P at 1.55 Å, 1 Ti at 2.09 Å, 1 Cr at 2.15 Å
O ×1 at 0.9488 0.1684 0.9070; neighbours 1 P at 1.56 Å, 1 Nb at 2.14 Å, 1 Cr at 2.15 Å
O ×1 at 0.1870 0.6277 0.6170; neighbours 1 P at 1.50 Å, 1 Ti at 1.97 Å
O ×1 at 0.8016 0.3630 0.3809; neighbours 1 P at 1.54 Å, 1 Nb at 2.00 Å
O ×1 at 0.0611 0.8356 0.0954; neighbours 1 P at 1.54 Å, 1 Ti at 2.10 Å, 1 Cr at 2.13 Å
O ×1 at 0.7627 0.0332 0.5897; neighbours 1 P at 1.53 Å, 1 Ti at 2.11 Å, 1 Cr at 2.14 Å
O ×1 at 0.0140 0.5812 0.1912; neighbours 1 P at 1.54 Å, 1 Nb at 1.98 Å
O ×1 at 0.4133 0.6899 0.4462; neighbours 1 P at 1.54 Å, 1 Ti at 2.08 Å, 1 Cr at 2.11 Å
O ×1 at 0.0958 0.3369 0.2764; neighbours 1 P at 1.54 Å, 1 Nb at 2.03 Å, 1 Cr at 2.41 Å
O ×1 at 0.5657 0.8161 0.2229; neighbours 1 P at 1.52 Å, 1 Ti at 2.01 Å, 1 Cr at 2.38 Å
O ×1 at 0.3946 0.8220 0.9972; neighbours 1 P at 1.50 Å, 1 Ti at 1.96 Å
~~~

When I dyed my hair few years ago I rinsed my hair and then applied an apple cidar vinegar rinse. I put a bowl in the tub and dumped it over my head 5x's, by the 5th time my hair was soft again.

I did a deep conditioner after that. 2 days days later I did another deep conditoner and then a week later I did another one. By that time my hair was back to its old self again.
Also during this time keep your hair in a protective style, low maintanance and little to no combing until your hair is back to normal. I did not do the protective styling because my hair was short, but I did not comb during this time; unless I was in the shower after detangling.

Most of what I am telling you I found on this video on YT, you dont have to use the same products. Start at 3:42
YouTube - To Color or Not to Color (Your Natural Hair)

The apple cidar vinger rinse was something I found somewhere else, I cant remember where. The ratio should be 2 T ACV and 22 oz water.

Good luck!!!
:hiya: I know that I have definitely had to increase my protein and moisture. I'm not sure what color you are, but if you are anywhere near me and triple processed...serious Apoghee 2-Step treatments are in order (don't overdo them, but definitely start doing them). I have also increased my oil usage (EVOO and Coconut Oil are my staples and I just ordered Jojoba Oil). I also steam once a week with a deep conditioner and this has been very helpful as well.
Thanks!!! Will check out the video. What products are you using and how often. Looks like I need a new regimen for my new hair :-)
The only thing that helped me was Roux Porosity Control. It's meant to help restore the hair's pH and close the cuticle after a chemical process. Good luck!
Thanks Janet. My hair is as light as yours. What products are you using and how often?

Nice! I would love to see a pic! My newly modified regimen is as follows:

Wash weekly with WEN Cleansing Conditioner- I would beware of heavy sulfate shampoos because the color makes your hair more fragile, so you may want to try a milder shampoo (if you shampoo at all)

Deep Conditioner- once a week via Steam treatment- I add my own EVOO (Extra Virgin Olive Oil) and Coconut Oil to my Mixed Chick's Deep Conditioner

Every 6 to 8 weeks (depending on the necessity)- Apoghee 2 Step Protein Treatment

Low manipulation styles such as flat twists, twistouts, rollersets, and for me Wash and Go's

I hope this helps! Feel free to check out my fotki for more details and pics...
Try Elasta QP Intense and Kenra Moisterizing Conditioner. I have highlights now and these two are a wonderful. :-)